Input.
'''
Crystal structures (calculated, ±1.2 kcal/mol per atom)

### Cs2Hg3I8O
Space group Cm (No. 8), 28 atoms in the conventional cell
Cell: a = 7.340 Å, b = 21.328 Å, c = 7.821 Å, β = 111.60 °
Cs ×4 at 0.7330 0.1235 0.3985; neighbours 1 O at 2.85 Å, 8 I at 3.86–4.54 Å
Hg ×4 at 0.1157 0.1968 0.0570; neighbours 4 I at 2.69–2.85 Å
Hg ×2 at 0.0162 0.0000 0.9970; neighbours 4 I at 2.67–2.89 Å
I ×2 at 0.6331 0.0000 0.7379; neighbours 1 O at 1.90 Å, 1 Hg at 2.80 Å
I ×2 at 0.6004 0.5000 0.3594; neighbours 1 Hg at 2.67 Å, 2 Cs at 3.86 Å
I ×4 at 0.6980 0.1914 0.9043; neighbours 2 Hg at 2.83–2.85 Å, 2 Cs at 4.05–4.31 Å
I ×4 at 0.2521 0.1939 0.4268; neighbours 1 Hg at 2.69 Å, 3 Cs at 3.90–4.03 Å
I ×4 at 0.2075 0.0973 0.8680; neighbours 2 Hg at 2.81–2.89 Å, 2 Cs at 4.06–4.54 Å
O ×2 at 0.1920 0.5000 0.5202; neighbours 1 I at 1.90 Å, 2 Cs at 2.85 Å
Volume 569.2 Å³ per formula unit, formation energy -234 kcal/mol

### Ag4SeI2O4
Space group Pna2_1 (No. 33), 44 atoms in the conventional cell
Cell: a = 9.330 Å, b = 13.009 Å, c = 7.061 Å
Ag ×4 at 0.1213 0.4234 0.7844; neighbours 3 O at 2.33–2.42 Å, 3 I at 2.83–3.47 Å
Ag ×4 at 0.0199 0.0133 0.0368; neighbours 2 O at 2.41–2.43 Å, 4 I at 2.96–3.26 Å
Ag ×4 at 0.7638 0.8085 0.4334; neighbours 2 O at 2.47–2.76 Å, 3 I at 2.83–2.85 Å
Ag ×4 at 0.0464 0.7561 0.8670; neighbours 2 O at 2.40 Å, 3 I at 2.85–3.12 Å
Se ×4 at 0.3169 0.9278 0.7797; neighbours 4 O at 1.64–1.67 Å
I ×4 at 0.5451 0.6853 0.2751; neighbours 7 Ag at 2.83–3.47 Å
I ×4 at 0.2713 0.6118 0.8071; neighbours 6 Ag at 2.83–3.26 Å
O ×4 at 0.8616 0.0773 0.2793; neighbours 1 Se at 1.67 Å, 3 Ag at 2.41–2.43 Å
O ×4 at 0.1264 0.3685 0.4709; neighbours 1 Se at 1.64 Å, 2 Ag at 2.33–2.40 Å
O ×4 at 0.3647 0.0488 0.7765; neighbours 1 Se at 1.64 Å, 2 Ag at 2.42–2.47 Å
O ×4 at 0.3812 0.8638 0.5989; neighbours 1 Se at 1.64 Å, 2 Ag at 2.35–2.76 Å
Volume 214.3 Å³ per formula unit, formation energy -132 kcal/mol

### MgFe8O8F8
Space group Pm (No. 6), 25 atoms in the conventional cell
Cell: a = 9.499 Å, b = 3.038 Å, c = 9.621 Å, β = 92.15 °
Mg ×1 at 0.2606 0.5000 0.9960; neighbours 3 F at 1.94–2.10 Å, 3 O at 1.95–2.02 Å
Fe ×1 at 0.9899 0.5000 0.0084; neighbours 3 F at 1.99–2.09 Å, 3 O at 2.09–2.33 Å
Fe ×1 at 0.9862 0.5000 0.5070; neighbours 6 O at 1.96–2.02 Å
Fe ×1 at 0.2038 0.0000 0.2813; neighbours 3 O at 1.76–1.95 Å, 2 F at 2.10 Å
Fe ×1 at 0.2224 0.0000 0.7267; neighbours 3 O at 1.82–1.97 Å, 3 F at 2.11–2.35 Å
Fe ×1 at 0.5167 0.5000 0.4976; neighbours 3 O at 1.90 Å, 3 F at 2.13 Å
Fe ×1 at 0.5462 0.5000 0.9818; neighbours 6 F at 1.92–2.21 Å
Fe ×1 at 0.7494 0.0000 0.2866; neighbours 3 O at 1.86–1.93 Å, 3 F at 2.16 Å
Fe ×1 at 0.7535 0.0000 0.7150; neighbours 3 O at 1.81–1.91 Å, 3 F at 2.06–2.17 Å
O ×1 at 0.0837 0.0000 0.4163; neighbours 3 Fe at 1.76–2.00 Å
O ×1 at 0.1447 0.0000 0.9131; neighbours 3 Fe at 1.97–2.33 Å, 2 Mg at 2.02 Å
O ×1 at 0.1507 0.5000 0.1626; neighbours 1 Mg at 1.95 Å, 3 Fe at 1.95–2.09 Å
O ×1 at 0.1475 0.5000 0.6497; neighbours 3 Fe at 1.82–2.02 Å
O ×1 at 0.5870 0.0000 0.4021; neighbours 3 Fe at 1.91–1.93 Å
O ×1 at 0.6461 0.5000 0.6528; neighbours 3 Fe at 1.90–1.91 Å
O ×1 at 0.8408 0.5000 0.3543; neighbours 3 Fe at 1.86–1.98 Å
O ×1 at 0.8997 0.0000 0.6000; neighbours 3 Fe at 1.81–1.96 Å
F ×1 at 0.3392 0.5000 0.3554; neighbours 3 Fe at 2.10–2.13 Å
F ×1 at 0.3790 0.5000 0.8360; neighbours 1 Mg at 1.94 Å, 3 Fe at 2.08–2.35 Å
F ×1 at 0.4001 0.0000 0.0611; neighbours 2 Mg at 2.10 Å, 2 Fe at 2.21 Å
F ×1 at 0.3949 0.0000 0.5946; neighbours 3 Fe at 2.11–2.14 Å
'''

To do.
Write out the material above again, unchanged.

Result.
Crystal structures (calculated, ±1.2 kcal/mol per atom)

### Cs2Hg3I8O
Space group Cm (No. 8), 28 atoms in the conventional cell
Cell: a = 7.340 Å, b = 21.328 Å, c = 7.821 Å, β = 111.60 °
Cs ×4 at 0.7330 0.1235 0.3985; neighbours 1 O at 2.85 Å, 8 I at 3.86–4.54 Å
Hg ×4 at 0.1157 0.1968 0.0570; neighbours 4 I at 2.69–2.85 Å
Hg ×2 at 0.0162 0.0000 0.9970; neighbours 4 I at 2.67–2.89 Å
I ×2 at 0.6331 0.0000 0.7379; neighbours 1 O at 1.90 Å, 1 Hg at 2.80 Å
I ×2 at 0.6004 0.5000 0.3594; neighbours 1 Hg at 2.67 Å, 2 Cs at 3.86 Å
I ×4 at 0.6980 0.1914 0.9043; neighbours 2 Hg at 2.83–2.85 Å, 2 Cs at 4.05–4.31 Å
I ×4 at 0.2521 0.1939 0.4268; neighbours 1 Hg at 2.69 Å, 3 Cs at 3.90–4.03 Å
I ×4 at 0.2075 0.0973 0.8680; neighbours 2 Hg at 2.81–2.89 Å, 2 Cs at 4.06–4.54 Å
O ×2 at 0.1920 0.5000 0.5202; neighbours 1 I at 1.90 Å, 2 Cs at 2.85 Å
Volume 569.2 Å³ per formula unit, formation energy -234 kcal/mol

### Ag4SeI2O4
Space group Pna2_1 (No. 33), 44 atoms in the conventional cell
Cell: a = 9.330 Å, b = 13.009 Å, c = 7.061 Å
Ag ×4 at 0.1213 0.4234 0.7844; neighbours 3 O at 2.33–2.42 Å, 3 I at 2.83–3.47 Å
Ag ×4 at 0.0199 0.0133 0.0368; neighbours 2 O at 2.41–2.43 Å, 4 I at 2.96–3.26 Å
Ag ×4 at 0.7638 0.8085 0.4334; neighbours 2 O at 2.47–2.76 Å, 3 I at 2.83–2.85 Å
Ag ×4 at 0.0464 0.7561 0.8670; neighbours 2 O at 2.40 Å, 3 I at 2.85–3.12 Å
Se ×4 at 0.3169 0.9278 0.7797; neighbours 4 O at 1.64–1.67 Å
I ×4 at 0.5451 0.6853 0.2751; neighbours 7 Ag at 2.83–3.47 Å
I ×4 at 0.2713 0.6118 0.8071; neighbours 6 Ag at 2.83–3.26 Å
O ×4 at 0.8616 0.0773 0.2793; neighbours 1 Se at 1.67 Å, 3 Ag at 2.41–2.43 Å
O ×4 at 0.1264 0.3685 0.4709; neighbours 1 Se at 1.64 Å, 2 Ag at 2.33–2.40 Å
O ×4 at 0.3647 0.0488 0.7765; neighbours 1 Se at 1.64 Å, 2 Ag at 2.42–2.47 Å
O ×4 at 0.3812 0.8638 0.5989; neighbours 1 Se at 1.64 Å, 2 Ag at 2.35–2.76 Å
Volume 214.3 Å³ per formula unit, formation energy -132 kcal/mol

### MgFe8O8F8
Space group Pm (No. 6), 25 atoms in the conventional cell
Cell: a = 9.499 Å, b = 3.038 Å, c = 9.621 Å, β = 92.15 °
Mg ×1 at 0.2606 0.5000 0.9960; neighbours 3 F at 1.94–2.10 Å, 3 O at 1.95–2.02 Å
Fe ×1 at 0.9899 0.5000 0.0084; neighbours 3 F at 1.99–2.09 Å, 3 O at 2.09–2.33 Å
Fe ×1 at 0.9862 0.5000 0.5070; neighbours 6 O at 1.96–2.02 Å
Fe ×1 at 0.2038 0.0000 0.2813; neighbours 3 O at 1.76–1.95 Å, 2 F at 2.10 Å
Fe ×1 at 0.2224 0.0000 0.7267; neighbours 3 O at 1.82–1.97 Å, 3 F at 2.11–2.35 Å
Fe ×1 at 0.5167 0.5000 0.4976; neighbours 3 O at 1.90 Å, 3 F at 2.13 Å
Fe ×1 at 0.5462 0.5000 0.9818; neighbours 6 F at 1.92–2.21 Å
Fe ×1 at 0.7494 0.0000 0.2866; neighbours 3 O at 1.86–1.93 Å, 3 F at 2.16 Å
Fe ×1 at 0.7535 0.0000 0.7150; neighbours 3 O at 1.81–1.91 Å, 3 F at 2.06–2.17 Å
O ×1 at 0.0837 0.0000 0.4163; neighbours 3 Fe at 1.76–2.00 Å
O ×1 at 0.1447 0.0000 0.9131; neighbours 3 Fe at 1.97–2.33 Å, 2 Mg at 2.02 Å
O ×1 at 0.1507 0.5000 0.1626; neighbours 1 Mg at 1.95 Å, 3 Fe at 1.95–2.09 Å
O ×1 at 0.1475 0.5000 0.6497; neighbours 3 Fe at 1.82–2.02 Å
O ×1 at 0.5870 0.0000 0.4021; neighbours 3 Fe at 1.91–1.93 Å
O ×1 at 0.6461 0.5000 0.6528; neighbours 3 Fe at 1.90–1.91 Å
O ×1 at 0.8408 0.5000 0.3543; neighbours 3 Fe at 1.86–1.98 Å
O ×1 at 0.8997 0.0000 0.6000; neighbours 3 Fe at 1.81–1.96 Å
F ×1 at 0.3392 0.5000 0.3554; neighbours 3 Fe at 2.10–2.13 Å
F ×1 at 0.3790 0.5000 0.8360; neighbours 1 Mg at 1.94 Å, 3 Fe at 2.08–2.35 Å
F ×1 at 0.4001 0.0000 0.0611; neighbours 2 Mg at 2.10 Å, 2 Fe at 2.21 Å
F ×1 at 0.3949 0.0000 0.5946; neighbours 3 Fe at 2.11–2.14 Å